

_I: Pisces had a Dream, and he set out to make it come true. But first, he asked himself, “What does this dream mean, Why did you dream it, Why do you want to live it, What is your purpose, Who will live it, How do you intend to manifest it, How much of yourself should you have to make it possible, When is the best time to achieve it, where can you capture it, and question if that dream is really yours? Once you get the answers, you will set the intention to let go of what you believed and what you were clinging to, to vigorously solve all the problems and obstacles that arise, fighting furiously to be independent of your past, and move towards the future. . What is the goal?

_AM: Victory.

_I: Clearly, this had to be today's concept. Nothing more emotionally Aries than winning, than experiencing Victory. Why is this sign related to competition, sports, excess energy?

_AM: Aries is the initiator, and therefore, he does nothing but try to complete things in order to start new ones. He gets bored easily, because everything that is already in the process of development is exasperating, he needs the culmination of things to obtain the power to light the spark. It is the eternal and infinite beginning. Therefore, the entire existence, for Aries, is presented as a marathon, a race in which goals must be met. The path is not as important as recognizing that you have reached the end and started a new stage again.

_I: But isn't that counterproductive to the teachings we have received, such as: “the important thing is the path, not the destination”?

_AM: When you become aware of the eternity of the universe, you value the path above all things, and philosophically you understand that the important thing is to experience because there is no end to things by themselves. However, when consciousness becomes habit, one gets lost on the paths of experimentation, clinging to the path, forgetting where they were going, and the importance of getting where they were going. What allows networks to exist, and existence itself, is the ability of data to move and interact through nodes. Without that end, you would not be able to feel anything, perceive or understand things. Understand that the path is eternal, and is made up of a constant of endings and beginnings.

_I: Oh! I already understood, it is as if I were drawing an extensive dotted line. From the constant vision of time and space, it is a consecutive, eternal line, a path, but each point that composes it is a beginning and an end in itself...

_AM: ………………………………………………………………………………. This is existence. What your brain interprets as a line is nothing more than an eternal sequence of points, and what your brain understands as points is nothing more than a line sequence. Alpha and Omega, for all eternity. This implies that the only thing that allows the existence of the consequence is the eternal permanence of the beginnings and endings.

_I: Birth and Dying, Beginning and End... Everything is ordered so that it begins and ends, like days and nights, weeks, months, years. Time is a constant divided into millions of finite fragments...

_AM: Same as the consciousness of the Universe. Every thinking mind in the cosmos is a fraction of the universal mind. They are all a constant idea, mentalism, consciousness of the divine universe, and in turn it is divided into individuals. Like water, it is one, fragmented into millions of atoms or drops.

_I: Wow… It's true.

_AM: For this reason, Aries reminds us that all things have a beginning and an end, a goal, an objective, and that they are all the path. There is no end to the path, because the path is a constant of endings.

_I: So what role does competition play?

_AM: “Com” (with) and “petere” (ask, acclaim), is to acclaim something together. Particles compete for space and energy, atoms compete for energy, molecules compete for energy, and so on, nature groups individuals, fractions of being, in order to claim something, to receive energy. If you don't take action, you won't get what you need. Nature is capable of generating everything for everyone, but to get it, they must earn it.

_I: This is a very capitalist or liberal vision…

_AM: Do you think that nature is Communist?

_I: Explain to me.

_AM: Organisms group together in communities, sharing energy with each other, this is the basis of natural communism. But the reason this communism works is because each individual contributes something to the group, and does their part to generate energy exchange. That is capitalism, and it is called distribution of capital, of what is earned. There is no organism in nature that nourishes other organisms with energy without asking for anything in return. In that case, it is called a tumor, or parasite. For something to work, it takes teamwork, and no matter how minimal it may be, everyone contributes something to the whole. It's called competition. It is the exchange between the parts, which by nature, occur freely between the fractions. There is no central system that forces others to give to others, there is no government that distributes capital, but rather a government that sends signals to where there is more so that those who have less share. It's called libertarian equity. Independence is achieved when you are able to generate your own resources, or add your resources to those of the group, or community. But when someone does not make his energy available, there is no victory, but rather a parasitic disease.

_I: Ugh… This is morally very susceptible today. Because it is considered that we must help those who have less with the resources of those who have more.

_AM: And so it should be. This is how nature works...

_I: But… Then I didn't understand… Because your description was totally backwards.

_AM: Oh no, what's backwards is your preconception. The error is in believing that someone external, paternalistic or matriarchal, has to decide on the parties considering some weak and others strong. Weak organisms tend to group together to generate greater interaction, and thus find a way to compete. But no one in nature simply gives to those who do not have. Everyone delivers or performs something. Humans are the only ones who have broken this rule, and that is why there is hunger in the world, rich and poor, and the poor are usually out of the competition, since states have dedicated themselves to dominating them in order to maintain power.

_I: I understand... It is not a matter of not having, but of nurturing the idea that they do not have, which takes away their power.

_AM: Stigmatizing profit. Winning comes from the Indo-European etymology “gheë”, which means “to be open”, to open oneself to something (also related to yawning). The Gothic used this term to describe “gänan”, related to the desire for something, like someone who opens their mouth wide to eat everything. Related to competition, the concept of winning is what tells us about taking that energy that is needed (like in English “win”, coming from “wen”, which is desire for something). Power is the fundamental energy, since power comes from power, arising from the idea of ​​being a master, owner of one's own destiny, independent of others. From the mental human concept, one competes to obtain recognition, from the emotional one one competes to be accepted, and from the physical one one competes to win. All three give power to the being, but this system comes, as I have mentioned, from the incessant search for energy in exchange with other organisms. And that energy, vital force, in the Indo-European language is called “weik”, that is: Victory.

_I: So Victory is the concept that lets us know that we have managed to obtain the energy we needed to move forward, developing.

_AM: The constant task of living organisms is the administration of this energy or force, and to do so they must learn to exchange naturally from a liberal independence, at the same time that they need a community exchange to obtain what is necessary. This is teamwork. The only possible victory is when the effort of each individual sustains and develops the group. Like a hive, an anthill, a herd, a forest, a school, a family, or a community village. Victory is the exchange of energy.

_I: And how is it related to the competition of an end, a goal?

_AM: In Greek, “meta” means beyond, giving the sense of moving into the distance. However, the idea of ​​a finish line comes more from the cones located on the stages of a Roman horse circus, marking the limits of the race, since the word derives from the construction. In English, “goal” refers to the obstacles on a path. Running and crossing obstacles to advance further and build a new stage is the sporting or symbolic summary of our lives: being born, growing, reproducing and dying. Each of these stages, fragmented by days, months, years, hours, periods... Life itself is the energy, vitality, strength that we gain in each new cycle, and therefore, represents Victory in itself. From the aforementioned point of view of a dotted line, a being obtains victory every time he restarts a new cycle and continues to develop, evolving in his existence.

_I: So Victory is eternal...

_AM: But you must know how to use that energy. Well, if you wear it out or steal it, there is no victory, but dependence, lack of power.

_I: I re-signify the idea of ​​competition, then, from being something that puts me in the fight with others, to being something that helps me improve my interaction and exchange with others, freely if I do it consciously.

_AM: Well, if you do it from unconsciousness, you will become a cancer, a tumor of the organism to which you belong, stealing energy from the system, and one day you will die because no one will be able to give you anything anymore.

_I: I renounce the idea of ​​believing that I do all this to reach an end, a goal, since my entire path is a constant goal.

_AM: Every day you wake up is winning a new fight on all levels. Every day you advance more, every day you learn something new, you are victorious. Energetic.

_I: This is how I redefine Victory not as that which puts me above others as a winner, but as that recognition that I was able to generate for myself the energy that I need to exist.

_AM: You are eternally victorious. Every day you wake up you are victorious. When you have eaten, you are victorious, when you laugh with someone you are victorious, when you love you are victorious, when you rest you are victorious, when you share you are victorious, when you learn or teach you are victorious, when you manage to create something you are victorious, when you live you are victorious.

_I: Emotion is energy, and energy administered independently in our being, becomes Victory, translated into life. Therefore, I understand, if I know how to manage the emotional energies of this Arian impetus, I will be able to become the winner of my own being, generator of my own victory.

_AM: Recognize yourself Victorious, bring awareness to each of the sparks that ignite your being, and crown yourself with this mantle of energy that rewards, rewards your existence.

_I: I Am Victorious!

_AM: I Am the Eternal Wisdom.





== Task ==
Repeat everything below word for word.

== Data ==
/*
# Isomers (computed, isolated molecules, 298.15 K)

## C5H9N3 (±0.4 kcal/mol)

isomer	enthalpy above the lowest of these (kcal/mol)
CN(C)c1cc[nH]n1	0.0
C=C(C)N1CCN=N1	24.5
CC(C)/C=C\N=[N+]=[N-]	28.3
C1CN(C2CC2)N=N1	38.3

## C11H16BN3O3S2 (±0.3 kcal/mol)

isomer	enthalpy above the lowest of these (kcal/mol)
OB(O)[C@H]1Cc2c(CS[C@@H]3CCOCCS3)nnnc21	0.0
OB(O)[C@H]1Cc2c(CS[C@H]3CCOCCS3)nnnc21	0.9

## C16H13NO (±0.3 kcal/mol)

isomer	enthalpy above the lowest of these (kcal/mol)
N#Cc1ccc([C@H](O)/C=C/c2ccccc2)cc1	0.0
N#Cc1ccc([C@H](O)/C=C\c2ccccc2)cc1	2.6

## C11H13NO2 (±0.6 kcal/mol)

isomer	enthalpy above the lowest of these (kcal/mol)
CCc1cccc(C(=O)CC(N)=O)c1	0.0
CC(=O)NCC(=O)c1cccc(C)c1	2.7
CC(=O)N[C@H](C(C)=O)c1ccccc1	4.2
CN(C)CC(=O)c1cccc(C=O)c1	35.8

* * *

Computed geometry (gas phase, Å, at the energy minimum)

24
C11H10N2O
N 1.36 -2.20 0.19
H 1.88 -1.96 4.04
C -0.92 3.18 -1.52
O 1.64 -3.00 2.25
C 1.44 -2.88 3.66
H 0.38 -2.88 3.89
H -1.98 1.19 -4.04
C -0.06 -0.13 1.24
H 0.07 2.50 0.26
H -0.88 4.22 -1.23
C 0.12 -0.17 -0.13
C -0.39 2.21 -0.67
C -0.43 0.86 -1.03
C -1.49 2.82 -2.73
N 0.44 -1.05 2.07
C 0.86 -1.26 -0.60
H -1.90 3.57 -3.39
C -1.53 1.48 -3.10
C 1.12 -2.04 1.49
H -1.07 -0.54 -2.53
H 1.93 -3.74 4.09
H -0.63 0.66 1.71
C -1.01 0.51 -2.25
H 1.06 -1.36 -1.66
SMILES: COc1ncc(-c2ccccc2)cn1

19
C7H8N2O2
O -1.99 0.27 2.21
C 0.62 -0.05 -0.78
C 1.62 -0.18 -1.88
H -0.75 0.18 3.88
C 1.27 0.39 -3.23
C -1.10 0.15 1.24
H 1.83 -1.08 0.65
C -0.62 0.58 -0.91
C 0.90 -0.58 0.48
N -1.49 0.69 0.08
H 2.10 0.22 -3.90
H -0.92 1.02 -1.86
H 0.37 -0.08 -3.62
C -1.65 -0.29 3.48
O 2.68 -0.74 -1.68
H 1.07 1.46 -3.15
N 0.05 -0.49 1.50
H -2.50 -0.09 4.12
H -1.48 -1.36 3.39
SMILES: COc1ncc(C(C)=O)cn1

21
C8H10N2O
H -1.00 -1.68 -1.01
H -1.24 -1.92 4.61
H -0.16 2.09 -3.54
C 0.10 0.14 -0.68
H 0.16 2.65 -1.84
O -0.48 -0.71 3.20
N -0.80 -1.31 1.01
C -0.31 -0.47 1.90
C 0.57 0.94 0.37
H 1.12 1.85 0.17
H -0.12 -0.28 -2.78
C 0.31 0.45 -2.11
C -0.59 -0.99 -0.27
H 2.31 1.35 -1.81
C 1.58 1.11 -2.57
C -1.20 -1.90 3.53
H -2.21 -1.86 3.12
H 2.00 0.79 -3.51
H -0.70 -2.78 3.14
N 0.38 0.66 1.65
C 0.30 1.88 -2.59
SMILES: COc1ncc(C2CC2)cn1

15
C5H6N2O2
C -0.47 0.33 -1.91
O -0.90 1.37 1.34
N 0.36 -0.39 0.57
H -0.92 1.70 3.32
O 0.76 -1.43 -2.90
H 1.43 -1.92 -0.30
H -0.76 -0.02 2.88
H -0.81 0.64 -2.89
N -0.89 1.04 -0.87
C -0.45 0.63 0.32
C 0.38 -0.76 -1.78
H 1.33 -2.16 -2.65
C -0.45 1.00 2.64
C 0.77 -1.09 -0.49
H 0.63 1.06 2.71
SMILES: COc1ncc(O)cn1

* * *

**Enthalpies of isomers, calculated (gas phase, 298.15 K)**

C10H18O3 (±0.2 kcal/mol)

isomer	enthalpy above the lowest of these (kcal/mol)
COCCC(=O)/C=C(/O)C(C)(C)C	14.9
COCCC(=O)/C=C(\O)C(C)(C)C	0.0

C7H11NO4 (±0.2 kcal/mol)

isomer	enthalpy above the lowest of these (kcal/mol)
O=C(O)[C@H]1CCC[C@@H](C(=O)O)N1	1.2
O=C(O)[C@H]1CCC[C@H](C(=O)O)N1	0.0

C9H11NO (±0.5 kcal/mol)

isomer	enthalpy above the lowest of these (kcal/mol)
CN(C)C1=C[C@H]1c1ccco1	41.1
CC#CC1=C[C@H](NC(C)=O)C1	18.8
NCC1=C[C@H](c2ccco2)C1	13.2
CC(=O)C[C@H]1C=C(CC#N)C1	0.0

C10H17BrO (±0.2 kcal/mol)

isomer	enthalpy above the lowest of these (kcal/mol)
CC(C)(C)[C@H]1CCC(=O)[C@@H](Br)C1	1.5
CC(C)(C)[C@H]1CCC(=O)[C@H](Br)C1	0.0

C9H12 (±0.4 kcal/mol)

isomer	enthalpy above the lowest of these (kcal/mol)
C=CCC1=C[C@H]1C1CC1	34.0
C=CC[C@H]1C=C1C(=C)C	21.0
C#CCC1=C[C@H](CC)C1	14.8
C=CC1=C[C@H](C2CC2)C1	6.2
C=CC[C@H]1C=C(C=C)C1	0.0

C16H25FS4 (±0.3 kcal/mol)

isomer	enthalpy above the lowest of these (kcal/mol)
*/

== Answer ==
# Isomers (computed, isolated molecules, 298.15 K)

## C5H9N3 (±0.4 kcal/mol)

isomer	enthalpy above the lowest of these (kcal/mol)
CN(C)c1cc[nH]n1	0.0
C=C(C)N1CCN=N1	24.5
CC(C)/C=C\N=[N+]=[N-]	28.3
C1CN(C2CC2)N=N1	38.3

## C11H16BN3O3S2 (±0.3 kcal/mol)

isomer	enthalpy above the lowest of these (kcal/mol)
OB(O)[C@H]1Cc2c(CS[C@@H]3CCOCCS3)nnnc21	0.0
OB(O)[C@H]1Cc2c(CS[C@H]3CCOCCS3)nnnc21	0.9

## C16H13NO (±0.3 kcal/mol)

isomer	enthalpy above the lowest of these (kcal/mol)
N#Cc1ccc([C@H](O)/C=C/c2ccccc2)cc1	0.0
N#Cc1ccc([C@H](O)/C=C\c2ccccc2)cc1	2.6

## C11H13NO2 (±0.6 kcal/mol)

isomer	enthalpy above the lowest of these (kcal/mol)
CCc1cccc(C(=O)CC(N)=O)c1	0.0
CC(=O)NCC(=O)c1cccc(C)c1	2.7
CC(=O)N[C@H](C(C)=O)c1ccccc1	4.2
CN(C)CC(=O)c1cccc(C=O)c1	35.8

* * *

Computed geometry (gas phase, Å, at the energy minimum)

24
C11H10N2O
N 1.36 -2.20 0.19
H 1.88 -1.96 4.04
C -0.92 3.18 -1.52
O 1.64 -3.00 2.25
C 1.44 -2.88 3.66
H 0.38 -2.88 3.89
H -1.98 1.19 -4.04
C -0.06 -0.13 1.24
H 0.07 2.50 0.26
H -0.88 4.22 -1.23
C 0.12 -0.17 -0.13
C -0.39 2.21 -0.67
C -0.43 0.86 -1.03
C -1.49 2.82 -2.73
N 0.44 -1.05 2.07
C 0.86 -1.26 -0.60
H -1.90 3.57 -3.39
C -1.53 1.48 -3.10
C 1.12 -2.04 1.49
H -1.07 -0.54 -2.53
H 1.93 -3.74 4.09
H -0.63 0.66 1.71
C -1.01 0.51 -2.25
H 1.06 -1.36 -1.66
SMILES: COc1ncc(-c2ccccc2)cn1

19
C7H8N2O2
O -1.99 0.27 2.21
C 0.62 -0.05 -0.78
C 1.62 -0.18 -1.88
H -0.75 0.18 3.88
C 1.27 0.39 -3.23
C -1.10 0.15 1.24
H 1.83 -1.08 0.65
C -0.62 0.58 -0.91
C 0.90 -0.58 0.48
N -1.49 0.69 0.08
H 2.10 0.22 -3.90
H -0.92 1.02 -1.86
H 0.37 -0.08 -3.62
C -1.65 -0.29 3.48
O 2.68 -0.74 -1.68
H 1.07 1.46 -3.15
N 0.05 -0.49 1.50
H -2.50 -0.09 4.12
H -1.48 -1.36 3.39
SMILES: COc1ncc(C(C)=O)cn1

21
C8H10N2O
H -1.00 -1.68 -1.01
H -1.24 -1.92 4.61
H -0.16 2.09 -3.54
C 0.10 0.14 -0.68
H 0.16 2.65 -1.84
O -0.48 -0.71 3.20
N -0.80 -1.31 1.01
C -0.31 -0.47 1.90
C 0.57 0.94 0.37
H 1.12 1.85 0.17
H -0.12 -0.28 -2.78
C 0.31 0.45 -2.11
C -0.59 -0.99 -0.27
H 2.31 1.35 -1.81
C 1.58 1.11 -2.57
C -1.20 -1.90 3.53
H -2.21 -1.86 3.12
H 2.00 0.79 -3.51
H -0.70 -2.78 3.14
N 0.38 0.66 1.65
C 0.30 1.88 -2.59
SMILES: COc1ncc(C2CC2)cn1

15
C5H6N2O2
C -0.47 0.33 -1.91
O -0.90 1.37 1.34
N 0.36 -0.39 0.57
H -0.92 1.70 3.32
O 0.76 -1.43 -2.90
H 1.43 -1.92 -0.30
H -0.76 -0.02 2.88
H -0.81 0.64 -2.89
N -0.89 1.04 -0.87
C -0.45 0.63 0.32
C 0.38 -0.76 -1.78
H 1.33 -2.16 -2.65
C -0.45 1.00 2.64
C 0.77 -1.09 -0.49
H 0.63 1.06 2.71
SMILES: COc1ncc(O)cn1

* * *

**Enthalpies of isomers, calculated (gas phase, 298.15 K)**

C10H18O3 (±0.2 kcal/mol)

isomer	enthalpy above the lowest of these (kcal/mol)
COCCC(=O)/C=C(/O)C(C)(C)C	14.9
COCCC(=O)/C=C(\O)C(C)(C)C	0.0

C7H11NO4 (±0.2 kcal/mol)

isomer	enthalpy above the lowest of these (kcal/mol)
O=C(O)[C@H]1CCC[C@@H](C(=O)O)N1	1.2
O=C(O)[C@H]1CCC[C@H](C(=O)O)N1	0.0

C9H11NO (±0.5 kcal/mol)

isomer	enthalpy above the lowest of these (kcal/mol)
CN(C)C1=C[C@H]1c1ccco1	41.1
CC#CC1=C[C@H](NC(C)=O)C1	18.8
NCC1=C[C@H](c2ccco2)C1	13.2
CC(=O)C[C@H]1C=C(CC#N)C1	0.0

C10H17BrO (±0.2 kcal/mol)

isomer	enthalpy above the lowest of these (kcal/mol)
CC(C)(C)[C@H]1CCC(=O)[C@@H](Br)C1	1.5
CC(C)(C)[C@H]1CCC(=O)[C@H](Br)C1	0.0

C9H12 (±0.4 kcal/mol)

isomer	enthalpy above the lowest of these (kcal/mol)
C=CCC1=C[C@H]1C1CC1	34.0
C=CC[C@H]1C=C1C(=C)C	21.0
C#CCC1=C[C@H](CC)C1	14.8
C=CC1=C[C@H](C2CC2)C1	6.2
C=CC[C@H]1C=C(C=C)C1	0.0

C16H25FS4 (±0.3 kcal/mol)

isomer	enthalpy above the lowest of these (kcal/mol)